All 38 schools in the Ark network are supporting their students through the COVID-19 pandemic with dedicated measures to enable digital access, accelerate learning and protect wellbeing.
+++
Crystal structures (computed, from a machine-learned potential, ±0.03 eV per atom)

### NaV3O8
Space group P-1 (No. 2), 24 atoms in the conventional cell
Cell: a = 3.596 Å, b = 7.167 Å, c = 11.990 Å, α = 73.23 °, β = 89.88 °, γ = 89.91 °
Na ×2 at 0.7477 0.1685 0.3233; neighbours 6 O at 2.33–2.41 Å
V ×2 at 0.2445 0.1107 0.0777; neighbours 6 O at 1.61–2.31 Å
V ×2 at 0.2488 0.3177 0.5424; neighbours 5 O at 1.62–1.98 Å
V ×2 at 0.2912 0.2710 0.8117; neighbours 6 O at 1.60–2.23 Å
O ×2 at 0.7449 0.0329 0.0713; neighbours 4 V at 1.89–2.31 Å
O ×2 at 0.2450 0.1951 0.1887; neighbours 1 V at 1.61 Å, 2 Na at 2.38–2.40 Å
O ×2 at 0.2482 0.1853 0.4537; neighbours 1 V at 1.62 Å, 2 Na at 2.40 Å
O ×2 at 0.2480 0.1559 0.6791; neighbours 2 V at 1.71–2.00 Å, 1 Na at 2.33 Å
O ×2 at 0.7592 0.1958 0.8280; neighbours 3 V at 1.76–2.16 Å
O ×2 at 0.7143 0.5078 0.2691; neighbours 1 V at 1.60 Å, 1 Na at 2.33 Å
O ×2 at 0.7496 0.3999 0.5413; neighbours 3 V at 1.89–1.98 Å
O ×2 at 0.7566 0.6850 0.0413; neighbours 2 V at 1.72–1.89 Å
Volume 147.9 Å³ per formula unit, formation energy -28.57 eV per formula unit

### NaV3O6
Space group Cm (No. 8), 20 atoms in the conventional cell
Cell: a = 10.042 Å, b = 5.269 Å, c = 5.069 Å, β = 116.85 °
Na ×2 at 0.0310 0.5000 0.6415; neighbours 7 O at 2.28–2.87 Å
V ×2 at 0.4783 0.5000 0.0087; neighbours 6 O at 1.97–2.07 Å
V ×2 at 0.2516 0.5000 0.3882; neighbours 5 O at 1.66–1.94 Å
V ×2 at 0.2090 0.0000 0.6185; neighbours 5 O at 1.66–1.94 Å
O ×4 at 0.3615 0.2557 0.6951; neighbours 3 V at 1.93–1.97 Å, 1 Na at 2.28 Å
O ×4 at 0.0981 0.7528 0.3179; neighbours 3 V at 1.93–1.97 Å, 1 Na at 2.43 Å
O ×2 at 0.3073 0.5000 0.1264; neighbours 2 V at 1.66–2.06 Å, 1 Na at 2.75 Å
O ×2 at 0.1379 0.0000 0.8574; neighbours 2 V at 1.66–2.07 Å, 2 Na at 2.87 Å
Volume 119.6 Å³ per formula unit, formation energy -24.86 eV per formula unit

-----

# Relaxed crystal structures (computed, ±3 kJ/mol per atom)

### Tl8Ba4MgO16
Space group Pm (No. 6), 29 atoms in the conventional cell
Cell: a = 10.387 Å, b = 3.517 Å, c = 12.513 Å, β = 91.63 °
Ba ×1; neighbours 8 O at 2.63–3.30 Å
Ba ×1; neighbours 8 O at 2.57–3.38 Å
Ba ×1; neighbours 8 O at 2.67–2.83 Å
Ba ×1; neighbours 8 O at 2.60–3.03 Å
Mg ×1; neighbours 5 O at 1.87–2.56 Å
Tl ×1; neighbours 6 O at 2.24–2.38 Å
Tl ×1; neighbours 6 O at 2.25–2.55 Å
Tl ×1; neighbours 7 O at 2.05–3.08 Å
Tl ×1; neighbours 4 O at 2.38–2.78 Å
Tl ×1; neighbours 4 O at 2.09–2.21 Å
Tl ×1; neighbours 6 O at 2.10–2.52 Å
Tl ×1; neighbours 6 O at 2.22–2.38 Å
Tl ×1; neighbours 6 O at 2.23–2.40 Å
O ×1; neighbours 3 Tl at 2.31–2.38 Å, 2 Ba at 2.78–2.99 Å
O ×1; neighbours 3 Tl at 2.26–2.38 Å, 2 Ba at 2.69 Å
O ×1; neighbours 4 Tl at 2.33–3.08 Å, 2 Ba at 2.82 Å
O ×1; neighbours 3 Tl at 2.25–2.62 Å, 2 Ba at 2.75 Å
O ×1; neighbours 1 Mg at 2.00 Å, 3 Tl at 2.37 Å, 2 Ba at 3.08 Å
O ×1; neighbours 1 Mg at 1.93 Å, 1 Tl at 2.09 Å, 2 Ba at 2.57 Å
O ×1; neighbours 3 Tl at 2.05–2.52 Å, 2 Ba at 2.63 Å
O ×1; neighbours 3 Tl at 2.10–2.38 Å, 2 Ba at 2.70–3.30 Å
O ×1; neighbours 2 Mg at 1.87 Å, 1 Tl at 2.26 Å, 2 Ba at 2.60–3.38 Å
O ×1; neighbours 3 Tl at 2.11–2.45 Å, 1 Mg at 2.56 Å, 2 Ba at 2.81 Å
O ×1; neighbours 3 Tl at 2.16–2.78 Å, 2 Ba at 2.73 Å
O ×1; neighbours 3 Tl at 2.23–2.35 Å, 2 Ba at 2.83 Å
O ×1; neighbours 3 Tl at 2.21–2.36 Å, 2 Ba at 3.03 Å
O ×1; neighbours 3 Tl at 2.24–2.40 Å, 2 Ba at 2.65 Å
O ×1; neighbours 3 Tl at 2.22–2.34 Å, 2 Ba at 2.82 Å
O ×1; neighbours 3 Tl at 2.26–2.55 Å, 2 Ba at 2.67–2.71 Å
+++
The pandemic has caused significant disruption for all schools and Ark staff have been working tirelessly to keep classrooms open – and to ensure students catch up from the loss of learning time and continue to thrive into the future.
What follows is numbers from a calculation that someone left in the page.
<<<
Relaxed crystal structures (calculated, ±1.2 kcal/mol per atom)

Ca3GeCl2O4
Space group Pnma (No. 62), 40 atoms in the conventional cell
Cell: a = 11.578 Å, b = 10.322 Å, c = 5.700 Å
Ca ×8 at 0.1641 0.5803 0.3832; neighbours 4 O at 2.27–2.54 Å, 3 Cl at 2.79–3.16 Å
Ca ×4 at 0.5395 0.2500 0.4016; neighbours 4 O at 2.27–2.63 Å, 2 Cl at 2.77 Å
Ge ×4 at 0.2783 0.2500 0.3206; neighbours 4 O at 1.74–1.77 Å
Cl ×8 at 0.5711 0.4325 0.7523; neighbours 4 Ca at 2.77–3.16 Å
O ×8 at 0.1967 0.3822 0.2214; neighbours 1 Ge at 1.75 Å, 3 Ca at 2.27–2.54 Å
O ×4 at 0.6024 0.7500 0.8729; neighbours 1 Ge at 1.77 Å, 3 Ca at 2.27–2.35 Å
O ×4 at 0.8355 0.2500 0.8965; neighbours 1 Ge at 1.74 Å, 3 Ca at 2.37–2.63 Å
Volume 170.3 Å³ per formula unit, formation energy -664 kcal/mol

---

CaHCl
Space group P4/nmm (No. 129), 6 atoms in the conventional cell, origin choice 2
Cell: a = 3.798 Å, c = 6.802 Å
Ca ×2 at 0.7500 0.7500 0.8072; neighbours 4 H at 2.31 Å, 5 Cl at 2.89–3.11 Å
H ×2 at 0.2500 0.7500 0.0000; neighbours 4 Ca at 2.31 Å
Cl ×2 at 0.2500 0.2500 0.6501; neighbours 5 Ca at 2.89–3.11 Å
Volume 49.1 Å³ per formula unit, formation energy -121 kcal/mol

---

Ca2HCl2
Space group P-4m2 (No. 115), 5 atoms in the conventional cell
Cell: a = 3.794 Å, c = 6.938 Å
Ca ×2 at 0.0000 0.5000 0.7004; neighbours 2 H at 2.35 Å, 5 Cl at 2.88–3.11 Å
H ×1 at 0.0000 0.0000 0.5000; neighbours 4 Ca at 2.35 Å
Cl ×2 at 0.0000 0.5000 0.1481; neighbours 5 Ca at 2.88–3.11 Å
Volume 99.8 Å³ per formula unit, formation energy -200 kcal/mol
Same arrangement of atoms: Sr2HCl2
>>>
Back to the page.
Ark’s recovery programme is designed to help students catch-up from lost learning time and provide them with the skills and support to ensure they thrive over the long term. It includes:
Enabling remote learning
All of Ark’s students in Year 4 and above are to be issued with brand new Google Chromebooks following a survey by Ark schools this term showing that more than half of all students did not have access to a digital device suitable for remote learning. More than 8,000 devices – funded by the Ark charity – have already been delivered to schools. Another 9,900 devices are due to be distributed over the next six months in addition to more than 4,300 devices provided by the Department for Education. The provision of devices also forms a vital part of a longer-term digital strategy to enhance independent learning for all Ark students.
Providing accelerated learning
-- a table of results --
/*
Crystal structures (computed, from a machine-learned potential, ±0.05 eV/atom)

KCa3
Space group Fm-3m (No. 225), 16 atoms in the conventional cell
Cell: a = 9.124 Å
K ×4; neighbours 14 Ca at 3.95–4.56 Å
Ca ×8; neighbours 4 Ca at 3.95 Å, 4 K at 3.95 Å
Ca ×4; neighbours 8 Ca at 3.95 Å, 6 K at 4.56 Å
Volume 189.9 Å³ per formula unit, formation energy 0.154 eV/atom
Same arrangement of atoms: CsCa3, Li3Sn, Mg3Tb, Mg3Ac

---

Li8FeS6
Space group P2_1 (No. 4), 30 atoms in the conventional cell
Cell: a = 6.658 Å, b = 13.311 Å, c = 6.678 Å, β = 117.83 °
Li ×2; neighbours 4 S at 2.39–2.47 Å
Li ×2; neighbours 4 S at 2.41–2.52 Å
Li ×2; neighbours 4 S at 2.41–2.49 Å
Li ×2; neighbours 4 S at 2.41–2.49 Å
Li ×2; neighbours 4 S at 2.39–2.47 Å
Li ×2; neighbours 4 S at 2.41–2.53 Å
Li ×2; neighbours 4 S at 2.40–2.50 Å
Li ×2; neighbours 4 S at 2.40–2.64 Å
Fe ×2; neighbours 4 S at 2.18–2.28 Å
S ×2; neighbours 1 Fe at 2.18 Å, 4 Li at 2.41–2.49 Å
S ×2; neighbours 7 Li at 2.39–2.43 Å
S ×2; neighbours 1 Fe at 2.28 Å, 6 Li at 2.43–2.64 Å
S ×2; neighbours 7 Li at 2.39–2.43 Å
S ×2; neighbours 1 Fe at 2.18 Å, 4 Li at 2.41–2.49 Å
S ×2; neighbours 1 Fe at 2.20 Å, 4 Li at 2.41–2.45 Å
Volume 261.7 Å³ per formula unit, formation energy -1.222 eV/atom

---

Ba2CuSO2
Space group P4/mmm (No. 123), 6 atoms in the conventional cell
Cell: a = 3.962 Å, c = 7.218 Å
Ba ×2 at 0.0000 0.0000 0.7553; neighbours 4 O at 2.71 Å, 4 S at 3.31 Å
Cu ×1 at 0.5000 0.5000 0.5000; neighbours 4 O at 1.98 Å
S ×1 at 0.5000 0.5000 0.0000; neighbours 8 Ba at 3.31 Å
O ×2 at 0.5000 0.0000 0.5000; neighbours 2 Cu at 1.98 Å, 4 Ba at 2.71 Å
Volume 113.3 Å³ per formula unit, formation energy -2.094 eV/atom
Same arrangement of atoms: Sr2CuTeO2, Ba2CuSeO2

Li3Fe8B8O24
Space group P1 (No. 1), 43 atoms in the conventional cell
Cell: a = 5.124 Å, b = 8.998 Å, c = 9.862 Å, α = 90.54 °, β = 90.33 °, γ = 91.09 °
Li ×1 at 0.8306 0.1780 0.8956; neighbours 4 O at 1.94–2.08 Å
Li ×1 at 0.6539 0.3339 0.6233; neighbours 5 O at 1.88–2.34 Å
Li ×1 at 0.3490 0.6674 0.3576; neighbours 5 O at 1.87–2.48 Å
Fe ×1 at 0.8646 0.8544 0.3684; neighbours 5 O at 1.91–2.15 Å
Fe ×1 at 0.8209 0.5098 0.8691; neighbours 5 O at 1.98–2.20 Å
Fe ×1 at 0.6827 0.0001 0.1273; neighbours 5 O at 1.88–2.16 Å
Fe ×1 at 0.6724 0.6771 0.6200; neighbours 5 O at 1.86–2.09 Å
Fe ×1 at 0.3241 0.3254 0.3736; neighbours 5 O at 1.86–2.06 Å
Fe ×1 at 0.3256 0.9907 0.8667; neighbours 5 O at 1.82–2.09 Å
Fe ×1 at 0.1412 0.1425 0.6159; neighbours 5 O at 1.91–2.21 Å
Fe ×1 at 0.1696 0.4907 0.1156; neighbours 5 O at 1.86–2.21 Å
B ×1 at 0.8290 0.5046 0.3784; neighbours 3 O at 1.35–1.40 Å
B ×1 at 0.8300 0.8359 0.8690; neighbours 3 O at 1.34–1.40 Å
B ×1 at 0.6461 0.0024 0.6228; neighbours 3 O at 1.35–1.38 Å
B ×1 at 0.6737 0.6648 0.1296; neighbours 3 O at 1.36–1.38 Å
B ×1 at 0.3583 0.9979 0.3662; neighbours 3 O at 1.35–1.39 Å
B ×1 at 0.3295 0.3220 0.8675; neighbours 3 O at 1.36–1.40 Å
B ×1 at 0.1669 0.4959 0.6131; neighbours 3 O at 1.35–1.40 Å
B ×1 at 0.1780 0.1679 0.1150; neighbours 3 O at 1.35–1.39 Å
O ×1 at 0.9056 0.5051 0.6511; neighbours 1 B at 1.40 Å, 2 Fe at 2.00–2.20 Å, 1 Li at 2.01 Å
O ×1 at 0.9166 0.1590 0.0953; neighbours 1 B at 1.35 Å, 1 Fe at 1.88 Å, 1 Li at 2.02 Å
O ×1 at 0.7870 0.8014 0.1589; neighbours 1 B at 1.38 Å, 2 Fe at 1.90–2.15 Å
O ×1 at 0.7701 0.8780 0.5740; neighbours 1 B at 1.38 Å, 2 Fe at 1.92–2.10 Å
O ×1 at 0.7682 0.1369 0.6256; neighbours 1 B at 1.35 Å, 1 Li at 1.88 Å, 1 Fe at 1.91 Å
*/
Back to the page.
Throughout the first national lockdown, classrooms were closed to most students. This left many losing vital learning time, and some have fallen behind where their teachers would expect them to be. To help students catch up, our primary and secondary teachers were supported to revise the sequence of their curricula to deliver the most effective catch-up lessons in English and maths. Alongside this Ark has recruited more than 50 graduate teaching assistants and deployed Ark alumni to provide 1:1 and small group tuition for the students most in need of support.
Protecting students’ wellbeing
An assessment undertaken within Ark’s secondary schools found that one in seven students were struggling with emotional problems such as anxiety and low mood. Ark has been working with organisations such as Place2Be and Healthy Minds to provide mental health counselling for those in most acute need and develop the skills within schools to spot mental health problems as they occur. Across the network, Ark has trained 118 teachers, year heads, pastoral leads, and teaching assistants to increase their understanding.
Matt Jones, Principal of Ark Globe Academy, described the challenges that Ark Schools are striving to tackle: “The COVID-19 crisis and school closures have disproportionately affected the communities that Ark Schools serve. Firstly, the school closures created a learning gap for many of our students. Secondly, students’ mental health and wellbeing has become challenging and, thirdly, it’s exposed a digital gap for access to online resources.”
Ark’s Chief Executive, Lucy Heller, said: “Our school leaders have gone above and beyond over the last period; they have continued to deliver high-quality teaching and supported their school communities. The pandemic has had a major impact on schools, but we are determined that our students get the support they need to help them recover and thrive.”
Ark’s recovery programme is funded by philanthropic donations to Ark charity’s Coronavirus Appeal launched in the summer and additional support from the Department for Digital, Culture, Media & Sport. All devices will be available to individual students by the start of the next academic year.
Please find out more about our COVID-19 programme: https://arkonline.org/our-covid-19-response